Hairy dreams

Last night I had a dream about getting a haircut. In the dream, I donned my protective mask and went to a store to buy a box of do-it-yourself hair color – something I’ve never been daring enough to try before. While I was there, my hairstylist saw me shopping and spotted the box of hair color in my hand. Then she wrestled it away from me, insisting she’d cut my hair and color it for me since it might go terribly wrong if I did it myself. I was thrilled to be back in professional hands, and the dream ended with a stylish cut and a sunny blonde color. Then I woke up and discovered that my hair is […]

Small, controllable tasks

Unrelated to the page above, numbers from a calculation:
<<<
## Calculated enthalpies of isomers (gas phase, 298.15 K)

### C4H8OS2 (±0.014 eV)

isomer: ΔH relative to the lowest isomer listed (eV)
CSSC[C@@H]1CO1: 0.000
C[S@@](=O)/C=C/CS: 0.238

### C12H18ClN3O (±0.012 eV)

CC(C)O[C@@H](c1ccnnc1)[C@H]1C[C@@H](Cl)CN1: 0.000
CC(C)O[C@@H](c1ccnnc1)[C@@H]1C[C@@H](Cl)CN1: 0.008
CC(C)O[C@@H](c1ccnnc1)[C@H]1C[C@H](Cl)CN1: 0.037
CC(C)O[C@@H](c1ccnnc1)[C@@H]1C[C@H](Cl)CN1: 0.053

### C12H11FO2 (±0.011 eV)

C=CCC(=O)/C=C(\O)c1ccc(F)cc1: 0.000
C=CCC(=O)/C=C(/O)c1ccc(F)cc1: 0.592

### C3H6OS (±0.011 eV)

C[C@@H](S)C=O: 0.000
O=CCCS: 0.047

### C6H8O2 (±0.008 eV)

C=C/C=C/CC(=O)O: 0.000
C=C/C=C\CC(=O)O: 0.054

### C11H10N2 (±0.02 eV)

Nc1cccc(-c2ccccc2)n1: 0.000
Nc1ccc(-c2ccccc2)cn1: 0.079
C=Cc1c[nH]c(-c2ccccc2)n1: 0.689
C=Cc1nc(-c2ccccc2)c[nH]1: 0.701

-----

Computed reaction energies (isolated molecules, 298.15 K, machine-learned potential, ±0.04 eV)

reaction: reaction enthalpy (eV)
C#Cc1ccc(C=NC2CCCCC2)cn1 + ClCl (chlorine) = C#Cc1ncc(C=NC2CCCCC2)cc1Cl + Cl (hydrogen chloride): -1.189

-----

## Calculated enthalpies of isomers (isolated molecules, 298.15 K, machine-learned potential, ±0.3 kcal/mol)

### C12H11NO3

isomer	enthalpy above the lowest of these (kcal/mol)
N#Cc1ccc([C@@H](C[C@H]2CO2)C(=O)O)cc1	0.0
N#Cc1ccc([C@@H](C[C@@H]2CO2)C(=O)O)cc1	0.0

### C12H11NO

isomer	enthalpy above the lowest of these (kcal/mol)
C#CC(=C)CO/C=C\c1ccncc1	0.0
C#CC(=C)CO/C=C/c1ccncc1	0.3

### C5H7N3OS

isomer	enthalpy above the lowest of these (kcal/mol)
CC(=O)Nc1nc(S)c[nH]1	0.0
CC(=O)Nc1c[nH]c(S)n1	3.7
CN[C@@H]1S[C@]1(C#N)C(N)=O	28.2
CC#CNC(=S)NC(N)=O	31.4
C[C@@H]1Oc2nnsc2[C@H]1N	51.5
C#CNC(=S)NNC(C)=O	66.7
>>>

Today I ran across three words that might be one of the best things people like me can do during a time like this. When I say “people like me,” I mean people who are anxious. Anxious about what, you ask? Well, nearly everything. As I’ve said before in previous columns, I come from a long line of championship worriers. Give me any situation and, within minutes, my brain can conjure up the worst-case scenario of that situation. It’s not a skill I’m proud of, and it has cost me far too many hours of sleep over the years. Worst-case scenario syndrome creates worry lines that no amount of anti-aging cream can remedy. But I know I’m not alone. There […]

Sit. Stay. At Home

Our two dogs are blissfully unaware of how horrible the news is these days. I’m glad they don’t know. We need them to be happy right now because they are co-captains of our “Quarantine Cheer Up Crew.” Human reactions to staying have ranged from mild inconvenience to depression. But dogs see things differently. Charlie the Beagle and Cooper the Corgi think their current circumstances are ideal. When they need to go to the backyard for a potty break? There’s always someone here to take them. Need a game of fetch with a slobbery tennis ball? There are at least 5 humans with decent throwing arms. Want a belly rub? Just roll right over and take your pick of people willing […]

Counting on Easter during Pandemic days

This morning the kids went back to school – the digital kind. But we shortened the regular morning routine. They insisted they didn’t need to get up as early as usual, since the commute to school is as quick as rolling over to start a laptop. Between sessions in the Google Classroom, they meander in and out of the kitchen, grabbing snacks and grumbling when I force them to wash their hands again. Then they disappear for a while to a quieter room to do math or read a book so they can write a report. The dogs trot along behind them, happy to have extra humans in the house all day. Tom and I, who are accustomed to working […]

When things get ugly

It’s getting ugly over here – literally. An irregular showering schedule is one of the unexpected side effects of staying at home to wait out the coronavirus. My crew of five looks, well, a little off. Although our hands have never been cleaner, the rest of our bodies? Not so much. Bed head is the new standard look around here, and our three teenagers don’t even bother brushing it most days. They tell me they’re brushing their teeth, though, and I can only hope that’s true. It’s a good thing those fabric hair scrunchies are back in fashion because I’ve been wearing one daily. Does it match my outfit? Um… what outfit? My outfit has been a series of pajama […]

The age of isolation

Right now, introverts and homebodies all over the globe are feeling a little guilty. Over the years, I’ve lost count of the number of times I’ve thought to myself, “I just wish we had a few days off and we didn’t need to go anywhere or do anything or see anyone, and we could just catch our breath.” And now here we are – with more than a few days off, with nowhere to go and no one to see, as per the guidelines of the federal government. “Did I do this?” says the little voice in the back of my paranoid mind. Is this one of those “be careful what you wish for” moments gone horribly wrong? Ironically, this […]

Mom and the magic beanstalk

read and watch a lot news coverage (sometimes too much), so I have a growing sense of unease that has me clutching my bottle of antibacterial soap extra tight lately. I’m considering making a holster for my precious Purell so I could have a bottle on each hip, ready for a quickdraw squirt at any moment. My three teenagers said the Purell paranoia holster probably wouldn’t be a cool look for me. But given our current circumstances, there’s no denying it would be useful. Besides, I gave up on being cool 18 years ago when I started driving a minivan and saying things like “Do you need to go potty?” The World Health Organization said the coronavirus is officially a […]

Everyday joy

Last night I met my friend Shannon for dinner at a restaurant we’ve been to so often over the past 12 years that we probably know the menu better than the manager. We ordered two iced teas and then asked our server to tell us about the soup of the day. Waiter: “It’s steak soup today,” he said. In perfect unison, Shannon and I squealed and celebrated: “Woohoooo!” Me: “That’s our favorite! We’ll have two bowls.” Waiter: (Looking surprised by the sudden celebration.) “Um…okay.” (Walks away from table with crazy soup ladies.) Me: “Shannon, do you realize we both just woohoooed over a bowl of soup? I think this means we’re ancient now. We reacted to soup the way teenage […]

The Great Debate

One day this week I watched a news recap of the presidential political debate. The news commentators called it “messy,” with a lot of chaos and yelling. Some faulted the debate moderators for an inability to reign in the candidates so intent on making their case, even if it meant ignoring debate rules. But I felt sorry for the moderators because I have three teenagers in the house. I know what it’s like when people desperate to prove themselves insist on getting the last word. Even some of the debate tactics used by presidential candidates looked like the ones I see on display by teenagers who eat in my kitchen. Here are a few of those “go-to” strategies, as witnessed […]

The flu hangover

I have a hangover. A bad one. But it’s not the kind that follows a night with too many cocktails. It’s a flu hangover, and it’s nearly as ugly as the bug that triggered it. It started about a month ago. Our oldest son went to bed early on a Friday night, saying he was “tired.” I should’ve known at that moment that a contagious calamity was on the horizon. Normal 18-year-old boys don’t go to sleep early on a Friday night. He stayed in bed all weekend with what I thought was just a bad head cold. Then on Sunday, his younger brother went from fine and dandy at lunchtime to cold and achy by sundown. By the next […]